Plant List Updates!

August 7, 2012

When I started this blog I had every intention of photographing and cataloging each and every plant in my garden.  As the years go by and I add to my collection of plants, I now see this as a daunting task.  I’ve had a page for My Plant List, listing all my plants in alphabetical order almost since the beginning.  If you haven’t noticed, I’ve finally begun adding sub-pages under it with photos of my plants!  Descriptions, growing conditions, etc. will have to wait for now while I finally begin adding photos.  Yay ME!   Above is a ‘Honeycomb’ Butterfly Bush, that you’ll also find on my new Shrubs and Trees page.

I think this is my favorite Heuchera ~ ‘Georgia Peach’.  You can also see it on my Perennials Page along with a host of other perennials!  Trust me, I have hundreds more to add….  Finding photos of all my plants is also forcing me to clean up the messy way I keep photos all over my computer – I am learning ‘o-r-g-a-n-i-z-a-t-i-o-n’!

This is my favorite Fritillaria ~ stenanthera, which you’ll find on the Fritillaria page under the Perennials Page.  It’s a ‘bulbous perennial’ and I wasn’t sure if I should have it stand alone or add a ‘Bulb’ page (which sounds horrific right now as there are SO MANY bulbs in my garden)…I can always rearrange later, right?

Miscanthus sinensis ‘Variegatus’ is on the Grasses page also under Perennials.  Many of my photos are detail shots because that’s how I love to capture plants.  Especially if they flower…unless the foliage is particularly interesting…and I can remember the name of the interesting foliage plant!

Speaking of foliage, Hosta ‘Aphrodite’ is on the Hostas Page…again, under Perennials.  Does it all make sense now?  I’d love to entertain your ideas on how I should list these extra plant pages!

‘Keeping up Appearances’, a Tall Bearded Iris is found on the Tall Bearded Iris page.  That’s actually the page I began with when my iris started blooming.  The next page I add will probably be day lilies since they’re blooming now and I’ve hovered over them with my camera for weeks!

Since I tend to ‘collect’ plants I don’t have ‘just one’ of hardly anything.  Eventually I’d like to separate out more sub-pages like the conifers from deciduous trees.  But for now, while sitting near the fan blowing cool air, escaping the hot August sun for a few hours I’ll just keep adding photos.

Thanks for stopping by!

Ornamental grass

'Morning Light' Miscanthus

The subject for September’s ‘Picture This’ photo contest at Gardening Gone Wild is ornamental grasses.  I’m once again throwing my hat in the ring as I’m known for not being afraid to take a risk.  The other participating bloggers have turned in magical photos and I’ve waited until the last minute, but here it is shown at the top.  ‘Morning Light’ Miscanthus coincidently shot in the morning!

Room with a view

Room with a view

Judging this month is Nan Ondra who’s written several books, only one of which I have but it’s a favorite ~ “Foliage“.  Her book  Grasses: Versatile Partners for Uncommon Garden Design is now on my list to acquire since I’ve found some ornamental grasses that I adore so I’d better learn more about them.

The prize is being awarded once again by High Country Gardens, another favorite!

Miscanthus sinensis 'Variegatus'

Miscanthus sinensis 'Variegatus'

I’ve only recently begun adding grasses to my garden as it took me years to dig out the football field of grass that once covered it.  A couple well meaning friends gave me ornamental grasses in the beginning stages of my garden, but they were thugs that wanted to run rampant, so I dug those out too.

Japanese Blood Grass

Japanese Blood Grass

Until the last two years I’ve avoided anything grass like the plague.  Didn’t even want to look at it in a nursery!  Now I have several varieties that are lovely and well behaved so far like ‘Northern Lights’ Hair Grass, ‘Shenandoah’ Switch Grass, Variegated, ‘Morning Light’, and ‘Cabaret’ Miscanthus, Silver Feather Grass and Japanese Blood Grass to name a few.  I’m sure I’ll want more after reading Grasses: Versatile Partners for Uncommon Garden Design!  Do you have a favorite non-invasive grass I should put on my list to buy?

'Cabaret' Miscanthus

'Cabaret' Miscanthus

Thanks for stopping in.  There’s so much more to tell you next time!

[Exercise]
One line below contains "298.15 K,". Quote it in full.

[Given]
~~~
Bond dissociation enthalpy by substituent, computed (isolated molecules, 298.15 K, from a machine-learned potential, ±0.6 kcal/mol)

substituent: molecule; product; bond dissociation enthalpy (kcal/mol)
- 4-methylphenyl: Cc1ccc(CC(=O)OC(C)CN(C)C)cc1; C[C](CN(C)C)OC(=O)Cc1ccc(C)cc1 + [H]; 97.4
- methylsulfonyl: CC(CN(C)C)OC(=O)CS(C)(=O)=O; C[C](CN(C)C)OC(=O)CS(C)(=O)=O + [H]; 99.3
- H: CC(=O)OC(C)CN(C)C; C[C](CN(C)C)OC(C)=O + [H]; 99.6
- dihydroxyboryl: CC(CN(C)C)OC(=O)CB(O)O; C[C](CN(C)C)OC(=O)CB(O)O + [H]; 99.7
- 4-chlorophenyl: CC(CN(C)C)OC(=O)Cc1ccc(Cl)cc1; C[C](CN(C)C)OC(=O)Cc1ccc(Cl)cc1 + [H]; 100.2
~~~

[Solution]
Bond dissociation enthalpy by substituent, computed (isolated molecules, 298.15 K, from a machine-learned potential, ±0.6 kcal/mol)